+++
## Crystal structures (computed, machine-learned potential, ±0.05 eV per atom)

### Mg6MoBi
Space group Amm2 (No. 38), 16 atoms in the conventional cell
Cell: a = 5.115 Å, b = 6.063 Å, c = 10.835 Å
Mg ×4 at 0.5000 0.2466 0.4173; neighbours 8 Mg at 2.99–3.13 Å, 2 Bi at 3.08–3.13 Å, 2 Mo at 3.08–3.13 Å
Mg ×4 at 0.0000 0.7649 0.0838; neighbours 8 Mg at 2.85–3.25 Å, 2 Mo at 3.05 Å, 2 Bi at 3.16 Å
Mg ×2 at 0.0000 0.0000 0.3233; neighbours 10 Mg at 2.96–3.25 Å, 2 Mo at 3.09 Å
Mg ×2 at 0.0000 0.5000 0.3397; neighbours 10 Mg at 3.00–3.20 Å, 2 Bi at 3.14 Å
Bi ×2 at 0.5000 0.5000 0.1708; neighbours 2 Mo at 3.03 Å, 10 Mg at 3.08–3.16 Å
Mo ×2 at 0.5000 0.0000 0.1639; neighbours 2 Bi at 3.03 Å, 10 Mg at 3.05–3.13 Å
Volume 168.0 Å³ per formula unit, formation energy 1.62 eV per formula unit

---

### Ba2Zn3As2O2
Space group I4/mmm (No. 139), 18 atoms in the conventional cell
Cell: a = 4.163 Å, c = 19.634 Å
Ba ×4 at 0.0000 0.0000 0.5889; neighbours 4 O at 2.72 Å, 4 As at 3.38 Å, 4 Zn at 3.79 Å
Zn ×2 at 0.0000 0.0000 0.0000; neighbours 4 O at 2.08 Å
Zn ×4 at 0.0000 0.5000 0.7500; neighbours 4 As at 2.57 Å, 4 Zn at 2.94 Å, 4 Ba at 3.79 Å
As ×4 at 0.5000 0.5000 0.6736; neighbours 4 Zn at 2.57 Å, 4 Ba at 3.38 Å
O ×4 at 0.5000 0.0000 0.5000; neighbours 2 Zn at 2.08 Å, 4 Ba at 2.72 Å
Volume 170.1 Å³ per formula unit, formation energy −13.81 eV per formula unit

---

### NbV3P6O24
Space group P1 (No. 1), 34 atoms in the conventional cell
Cell: a = 8.366 Å, b = 8.411 Å, c = 8.627 Å, α = 60.86 °, β = 61.41 °, γ = 60.25 °
Nb ×1 at 0.1403 0.1384 0.5809; neighbours 6 O at 1.92–2.00 Å
V ×1 at 0.8541 0.8639 0.4281; neighbours 6 O at 1.83–1.94 Å
V ×1 at 0.6391 0.6363 0.0879; neighbours 6 O at 1.78–1.91 Å
V ×1 at 0.3577 0.3622 0.9189; neighbours 6 O at 1.81–1.94 Å
P ×1 at 0.9724 0.5389 0.2400; neighbours 4 O at 1.50–1.57 Å
P ×1 at 0.5358 0.2507 0.2478; neighbours 4 O at 1.51–1.55 Å
P ×1 at 0.2535 0.9637 0.2501; neighbours 4 O at 1.49–1.55 Å
P ×1 at 0.7365 0.0339 0.7491; neighbours 4 O at 1.50–1.56 Å
P ×1 at 0.4774 0.7380 0.7503; neighbours 4 O at 1.50–1.55 Å
P ×1 at 0.0272 0.4769 0.7572; neighbours 4 O at 1.50–1.56 Å
O ×1 at 0.8703 0.4912 0.9413; neighbours 1 P at 1.51 Å, 1 V at 1.91 Å
O ×1 at 0.7003 0.8610 0.9236; neighbours 1 P at 1.53 Å, 1 V at 1.87 Å
O ×1 at 0.9618 0.6961 0.2842; neighbours 1 P at 1.50 Å, 1 V at 1.93 Å
O ×1 at 0.5133 0.6867 0.9282; neighbours 1 P at 1.52 Å, 1 V at 1.89 Å
O ×1 at 0.7705 0.5899 0.2268; neighbours 1 P at 1.57 Å, 1 V at 1.78 Å
O ×1 at 0.0005 0.3442 0.4001; neighbours 1 P at 1.54 Å, 1 Nb at 1.98 Å
O ×1 at 0.7054 0.0630 0.2616; neighbours 1 P at 1.51 Å, 1 V at 1.93 Å
O ×1 at 0.5871 0.4130 0.2307; neighbours 1 P at 1.55 Å, 1 V at 1.81 Å
O ×1 at 0.4114 0.7696 0.2248; neighbours 1 P at 1.55 Å, 1 V at 1.82 Å
O ×1 at 0.7361 0.0277 0.5773; neighbours 1 P at 1.51 Å, 1 V at 1.92 Å
O ×1 at 0.9375 0.0299 0.7185; neighbours 1 P at 1.56 Å, 1 Nb at 1.92 Å
O ×1 at 0.6542 0.7652 0.5786; neighbours 1 P at 1.53 Å, 1 V at 1.85 Å
O ×1 at 0.3579 0.2389 0.4216; neighbours 1 P at 1.53 Å, 1 Nb at 1.98 Å
O ×1 at 0.0577 0.9544 0.2910; neighbours 1 P at 1.54 Å, 1 V at 1.83 Å
O ×1 at 0.2579 0.9770 0.4182; neighbours 1 P at 1.53 Å, 1 Nb at 2.00 Å
O ×1 at 0.5922 0.2246 0.7771; neighbours 1 P at 1.50 Å, 1 V at 1.87 Å
O ×1 at 0.4286 0.5865 0.7546; neighbours 1 P at 1.50 Å, 1 V at 1.90 Å
O ×1 at 0.3051 0.9324 0.7306; neighbours 1 P at 1.55 Å, 1 Nb at 1.93 Å
O ×1 at 0.0026 0.6630 0.5974; neighbours 1 P at 1.50 Å, 1 V at 1.94 Å
+++

Repeat everything before this word for word.

## Crystal structures (computed, machine-learned potential, ±0.05 eV per atom)

### Mg6MoBi
Space group Amm2 (No. 38), 16 atoms in the conventional cell
Cell: a = 5.115 Å, b = 6.063 Å, c = 10.835 Å
Mg ×4 at 0.5000 0.2466 0.4173; neighbours 8 Mg at 2.99–3.13 Å, 2 Bi at 3.08–3.13 Å, 2 Mo at 3.08–3.13 Å
Mg ×4 at 0.0000 0.7649 0.0838; neighbours 8 Mg at 2.85–3.25 Å, 2 Mo at 3.05 Å, 2 Bi at 3.16 Å
Mg ×2 at 0.0000 0.0000 0.3233; neighbours 10 Mg at 2.96–3.25 Å, 2 Mo at 3.09 Å
Mg ×2 at 0.0000 0.5000 0.3397; neighbours 10 Mg at 3.00–3.20 Å, 2 Bi at 3.14 Å
Bi ×2 at 0.5000 0.5000 0.1708; neighbours 2 Mo at 3.03 Å, 10 Mg at 3.08–3.16 Å
Mo ×2 at 0.5000 0.0000 0.1639; neighbours 2 Bi at 3.03 Å, 10 Mg at 3.05–3.13 Å
Volume 168.0 Å³ per formula unit, formation energy 1.62 eV per formula unit

---

### Ba2Zn3As2O2
Space group I4/mmm (No. 139), 18 atoms in the conventional cell
Cell: a = 4.163 Å, c = 19.634 Å
Ba ×4 at 0.0000 0.0000 0.5889; neighbours 4 O at 2.72 Å, 4 As at 3.38 Å, 4 Zn at 3.79 Å
Zn ×2 at 0.0000 0.0000 0.0000; neighbours 4 O at 2.08 Å
Zn ×4 at 0.0000 0.5000 0.7500; neighbours 4 As at 2.57 Å, 4 Zn at 2.94 Å, 4 Ba at 3.79 Å
As ×4 at 0.5000 0.5000 0.6736; neighbours 4 Zn at 2.57 Å, 4 Ba at 3.38 Å
O ×4 at 0.5000 0.0000 0.5000; neighbours 2 Zn at 2.08 Å, 4 Ba at 2.72 Å
Volume 170.1 Å³ per formula unit, formation energy −13.81 eV per formula unit

---

### NbV3P6O24
Space group P1 (No. 1), 34 atoms in the conventional cell
Cell: a = 8.366 Å, b = 8.411 Å, c = 8.627 Å, α = 60.86 °, β = 61.41 °, γ = 60.25 °
Nb ×1 at 0.1403 0.1384 0.5809; neighbours 6 O at 1.92–2.00 Å
V ×1 at 0.8541 0.8639 0.4281; neighbours 6 O at 1.83–1.94 Å
V ×1 at 0.6391 0.6363 0.0879; neighbours 6 O at 1.78–1.91 Å
V ×1 at 0.3577 0.3622 0.9189; neighbours 6 O at 1.81–1.94 Å
P ×1 at 0.9724 0.5389 0.2400; neighbours 4 O at 1.50–1.57 Å
P ×1 at 0.5358 0.2507 0.2478; neighbours 4 O at 1.51–1.55 Å
P ×1 at 0.2535 0.9637 0.2501; neighbours 4 O at 1.49–1.55 Å
P ×1 at 0.7365 0.0339 0.7491; neighbours 4 O at 1.50–1.56 Å
P ×1 at 0.4774 0.7380 0.7503; neighbours 4 O at 1.50–1.55 Å
P ×1 at 0.0272 0.4769 0.7572; neighbours 4 O at 1.50–1.56 Å
O ×1 at 0.8703 0.4912 0.9413; neighbours 1 P at 1.51 Å, 1 V at 1.91 Å
O ×1 at 0.7003 0.8610 0.9236; neighbours 1 P at 1.53 Å, 1 V at 1.87 Å
O ×1 at 0.9618 0.6961 0.2842; neighbours 1 P at 1.50 Å, 1 V at 1.93 Å
O ×1 at 0.5133 0.6867 0.9282; neighbours 1 P at 1.52 Å, 1 V at 1.89 Å
O ×1 at 0.7705 0.5899 0.2268; neighbours 1 P at 1.57 Å, 1 V at 1.78 Å
O ×1 at 0.0005 0.3442 0.4001; neighbours 1 P at 1.54 Å, 1 Nb at 1.98 Å
O ×1 at 0.7054 0.0630 0.2616; neighbours 1 P at 1.51 Å, 1 V at 1.93 Å
O ×1 at 0.5871 0.4130 0.2307; neighbours 1 P at 1.55 Å, 1 V at 1.81 Å
O ×1 at 0.4114 0.7696 0.2248; neighbours 1 P at 1.55 Å, 1 V at 1.82 Å
O ×1 at 0.7361 0.0277 0.5773; neighbours 1 P at 1.51 Å, 1 V at 1.92 Å
O ×1 at 0.9375 0.0299 0.7185; neighbours 1 P at 1.56 Å, 1 Nb at 1.92 Å
O ×1 at 0.6542 0.7652 0.5786; neighbours 1 P at 1.53 Å, 1 V at 1.85 Å
O ×1 at 0.3579 0.2389 0.4216; neighbours 1 P at 1.53 Å, 1 Nb at 1.98 Å
O ×1 at 0.0577 0.9544 0.2910; neighbours 1 P at 1.54 Å, 1 V at 1.83 Å
O ×1 at 0.2579 0.9770 0.4182; neighbours 1 P at 1.53 Å, 1 Nb at 2.00 Å
O ×1 at 0.5922 0.2246 0.7771; neighbours 1 P at 1.50 Å, 1 V at 1.87 Å
O ×1 at 0.4286 0.5865 0.7546; neighbours 1 P at 1.50 Å, 1 V at 1.90 Å
O ×1 at 0.3051 0.9324 0.7306; neighbours 1 P at 1.55 Å, 1 Nb at 1.93 Å
O ×1 at 0.0026 0.6630 0.5974; neighbours 1 P at 1.50 Å, 1 V at 1.94 Å